【Nature Fiesta】Camping House Package (7 pax) (Free Barbecue Grill)

Earliest Date: 2025-03-03

On Going Discount

Promotion til 2025-05-01
From 2024-11-19 To 2025-05-01 , Mon To Sun use 20% off (Inapplicable on 2024-12-24,2024-12-25,2024-12-26,2024-12-31,2025-01-01,2025-01-28,2025-01-29,2025-01-30,2025-01-31,2025-04-03,2025-04-17,2025-04-18,2025-04-19,2025-04-20,2025-04-21,2025-04-30)

Booking Info


🚌Luxury Camping House Price

Sunday to Thursday: HKD 2,500
Friday, Saturday, public holiday and public holiday eve: HKD 3,500

*No pets allow

Terms & Conditions

Campvan guests are required to observe the following campsite precaution:

  • BBQ and dinner time are not allowed with other guests
  • Guests must wear a mask at all time except during eating or drinking

If the government updates the xocial distancing measures, we will adjust the relevant details accordingly

  • The campsite is private area, guests could enjoy 10% off discount at nearby restaurants and bars.
  • Must pay a deposit of $1000 upon arrival. 
  • The latest check-in time is 8:00 pm. Please notify the campsite prior to arrival if campers wish to check-in at other time. 
  • Please present your ID card upon checking-in. 
  • The campsite is located in the restricted area in Lantau Island. Those who wishes to drive through must apply for the approval beforehand. 
  • Terms and Conditions

    1. Please bring your own personal items such as towels, toothpaste, toothbrushes, shower gel, shampoo, slippers, etc. 
    2. Campers must not bring drinks from the outside. 
    3. Pets are welcomed in the campsite, but they must not enter the caravans. 
    4. Campers must not cook inside the caravan, but stoves can be rented to cook outside the caravan. Cooking utensils can be borrowed on the site for free. 
    5. Accessories and appliances, such as rice cookers, pots, hairdryers, music players and other kitchenware. 
    6. Campers must clean all borrowed utensils after use. Otherwise, the campsite is entitled to charge a cleaning fee. 
    7. Additional tents are available for borrowing. (Mattresses and sleeping bags included)

Cancellation Policy

Bad Weather Policy

If Typhoon Signal No. 1 or No. 3 or amber rainstorm signal is hoisted on the departure date, and the new ferry/transportation service is under normal service, the check-in arrangements for the relevant accommodation will proceed as usual.

If the red rainstorm warning or the Tropical Cyclone Warning Signal No. 8 is hoisted by the Observatory 2 hours before the departure time of the experience, the following arrangements will be provided, and no refund will be allowed.


•Change the experience service date for free once, and the customer needs to use it within 90 days of the original date and advance appointment is needed. Those who did not make a new appointment before the expiry date will be considered as abandonment the booking.
•If the reschedule is from the normal period to peak period, the additional amount will need to be paid by the guest.
•If the updated price after the rescheduling is lower than the original price, such as change from the peak period to the normal period, the difference will not be refunded.

If the guest is under the above bad weather condition and would like to proceed with their rescheduling, please contact the Holimood CS in written form (either email or Whatsapp) within working hours on your departure date. All late notice will not be accepted and will be considered as abandonment of the booking.

In case of any dispute, Holimood reserves the right of final decision.

Cancel without any refunds
Please input date


Service Time (From): 4:00 PM
Service Time (To): 12:00 AM


  • 營地位處於大埔汀角路,適合情侶﹑家庭﹑一眾好友或團體體驗
  • 營地鄰近有多條行山徑,包括大美督家樂徑、大埔滘自然教育徑等
  • 營友可步行日落絕美打卡點龍尾灘


  • 冷暖氣空調
  • 電視機  (可觀看Netflix)
  • 風筒
  • 雪櫃
  • 熱水煲
  • 電磁爐
  • 基本餐具 (刀、匙羹、筷子、碗、杯)
  • 沐浴間
  • 免費2個泊車車位  (3架泊車或以上需收取$120 / 每輛)

*建議使用人數為 3 -7人




  • 提供桌遊
  • 度假風觀星

星期日至四:HKD 2,500
星期五、六、公眾假期及公眾假期前夕:HKD 3,500

營地附近有自費🌊水上活動可參與, 如踏浪艇, 獨木舟等,
行返出汀角路往大尾督方向步行10-15分鐘會到海灘🏖️, 龍尾灘日落打卡

再向前行到大尾督可到嘉樂徑行山, 亦可租單車或玩水上單車/船

另外, 揸車亦可到蝶豆花園(需另購票入場)同小動物🐏玩下, 做下小手工🎨, 一家大細👨‍👩‍👧‍👦都啱玩

如事先有預約, 都可以到慈山寺參觀呀😊


  • 額外泊車位   HKD 120



  • 客人可以HKD 300租用爐具(包括燒烤爐一個、煮食爐一個及Gas),自備燒烤食材烹調美食
  • 如客人只租用爐具可以現場支付現金HKD 300, 不需提前預訂
  • 租爐費用已包括炭 x 1袋、燒烤夾 x 2、燒烤網 x 1、專人開爐、租爐費用等等
  • 燒烤爐及位置將由營地工作人員安排,並沒有指定位置,客人不得異議



Exact location provided after booking


Terms & Conditions

Terms & Conditions

Campvan guests are required to observe the following campsite precaution:

  • BBQ and dinner time are not allowed with other guests
  • Guests must wear a mask at all time except during eating or drinking

If the government updates the xocial distancing measures, we will adjust the relevant details accordingly

  • The campsite is private area, guests could enjoy 10% off discount at nearby restaurants and bars.
  • Must pay a deposit of $1000 upon arrival. 
  • The latest check-in time is 8:00 pm. Please notify the campsite prior to arrival if campers wish to check-in at other time. 
  • Please present your ID card upon checking-in. 
  • The campsite is located in the restricted area in Lantau Island. Those who wishes to drive through must apply for the approval beforehand. 
  • Terms and Conditions

Next comes a data listing. The piece continues afterwards.
/*
# Computed bonds broken and formed (isolated molecules, 298.15 K, bond dissociation enthalpies in kcal/mol, machine-learned potential, ±0.5 kcal/mol)

COCC(O)(O)P(C)C + ClCl -> COCC(O)(O)P(C)CCl + Cl: ΔH -27.4 kcal/mol
  broken: C-H in COCC(O)(O)P(C)C 97.3, Cl-Cl in ClCl 57.8
  formed: C-Cl in COCC(O)(O)P(C)CCl 79.5, H-Cl in Cl 103.0

CSCC(C)CCl + Br -> ClCBr + CCCSC: ΔH 11.7 kcal/mol
  broken: C-C in CSCC(C)CCl 86.3, Br-H in Br 87.2
  formed: C-Br in ClCBr 64.6, C-H in CCCSC 97.2

Cc1nccc(S(C)(=O)=O)n1 + N -> CS(=O)(=O)c1ccnc(CN)n1 + [H][H]: ΔH 19.6 kcal/mol
  broken: C-H in Cc1nccc(S(C)(=O)=O)n1 92.6, N-H in N 107.2
  formed: C-N in CS(=O)(=O)c1ccnc(CN)n1 76.1, H-H in [H][H] 104.1


Computed positions (Å) and forces (eV/Å, ±0.009), distorted molecules. Atoms in the order of the SMILES, hydrogens last

# C=C(C)/C=C/CCN

Energy above the relaxed shape: 0.569 eV

{"atoms": ["C", "C", "C", "C", "C", "C", "C", "N", "H", "H", "H", "H", "H", "H", "H", "H", "H", "H", "H", "H", "H"],
 "positions": [[1.449, 2.729, -0.624], [0.741, 1.661, -0.901], [-0.096, 1.561, -2.119], [0.828, 0.441, -0.091], [0.204, -0.694, -0.263], [0.288, -1.861, 0.658], [-1.041, -2.182, 1.361], [-1.333, -1.05, 2.215], [1.445, 3.623, -1.259], [2.124, 2.749, 0.257], [-0.054, 2.48, -2.707], [-1.118, 1.372, -1.878], [0.19, 0.753, -2.792], [1.521, 0.568, 0.849], [-0.38, -0.841, -1.109], [1.033, -1.709, 1.438], [0.595, -2.792, 0.087], [-1.787, -2.328, 0.57], [-0.934, -3.037, 1.929], [-1.426, -0.242, 1.723], [-2.267, -1.199, 2.7]],
 "forces": [[1.591, 1.738, 0.948], [-0.485, -2.02, -0.704], [0.07, 0.546, -0.955], [2.364, 2.313, 2.741], [0.182, -1.363, 0.939], [0.437, -1.658, -0.247], [0.278, 2.405, -2.039], [-1.886, -2.856, 3.184], [-0.103, -0.456, 0.305], [-0.601, 0.02, -0.663], [-0.026, -0.028, 0.113], [-0.864, -0.08, 0.276], [0.289, -0.107, 0.154], [-1.371, -0.375, -1.735], [-1.188, -0.146, -1.477], [0.098, 0.153, -0.069], [-0.265, 1.013, 0.467], [-0.117, -0.257, 0.163], [0.111, -1.78, 1.167], [-0.178, 2.657, -1.813], [1.669, 0.28, -0.755]]}

Bond to hydrogen, length, relaxed length, force on H away from its neighbour:
C1–H9 1.097 1.081 -0.548
C1–H10 1.110 1.081 -0.891
C3–H11 1.092 1.087 -0.085
C3–H12 1.067 1.091 0.904
C3–H13 1.090 1.091 0.060
C4–H14 1.175 1.085 -2.238
C5–H15 1.038 1.086 1.892
C6–H16 1.089 1.091 0.039
C6–H17 1.134 1.093 -1.138
C7–H18 1.097 1.097 -0.004
C7–H19 1.032 1.090 2.128
N8–H20 0.951 1.012 3.214
N8–H21 1.063 1.010 -1.850

# C=C/C=C\C(=O)Cc1ccccc1

Energy above the relaxed shape: 2.906 eV

{"atoms": ["C", "C", "C", "C", "C", "O", "C", "C", "C", "C", "C", "C", "C", "H", "H", "H", "H", "H", "H", "H", "H", "H", "H", "H", "H"],
 "positions": [[-1.217, -2.164, -4.163], [-1.312, -1.378, -3.081], [-0.784, -1.806, -1.8], [-0.806, -1.13, -0.633], [-1.397, 0.208, -0.409], [-1.858, 0.907, -1.292], [-1.377, 0.689, 1.033], [0.041, 0.922, 1.493], [0.822, 1.892, 0.862], [2.135, 2.108, 1.258], [2.381, 1.306, 2.198], [1.918, 0.386, 2.923], [0.602, 0.171, 2.524], [-0.744, -3.137, -4.108], [-1.606, -1.853, -5.121], [-1.779, -0.407, -3.137], [-0.325, -2.79, -1.792], [-0.364, -1.597, 0.238], [-1.961, 1.606, 1.078], [-1.85, -0.063, 1.668], [0.395, 2.475, 0.056], [2.728, 2.863, 0.762], [3.709, 1.525, 2.599], [2.338, -0.202, 3.726], [0.004, -0.583, 3.02]],
*/
(end of the data)

    1. Please bring your own personal items such as towels, toothpaste, toothbrushes, shower gel, shampoo, slippers, etc. 
    2. Campers must not bring drinks from the outside. 
    3. Pets are welcomed in the campsite, but they must not enter the caravans. 
    4. Campers must not cook inside the caravan, but stoves can be rented to cook outside the caravan. Cooking utensils can be borrowed on the site for free. 
    5. Accessories and appliances, such as rice cookers, pots, hairdryers, music players and other kitchenware. 
    6. Campers must clean all borrowed utensils after use. Otherwise, the campsite is entitled to charge a cleaning fee. 
    7. Additional tents are available for borrowing. (Mattresses and sleeping bags included)

Cancellation Policy

Bad Weather Policy

If Typhoon Signal No. 1 or No. 3 or amber rainstorm signal is hoisted on the departure date, and the new ferry/transportation service is under normal service, the check-in arrangements for the relevant accommodation will proceed as usual.

If the red rainstorm warning or the Tropical Cyclone Warning Signal No. 8 is hoisted by the Observatory 2 hours before the departure time of the experience, the following arrangements will be provided, and no refund will be allowed.


•Change the experience service date for free once, and the customer needs to use it within 90 days of the original date and advance appointment is needed. Those who did not make a new appointment before the expiry date will be considered as abandonment the booking.
•If the reschedule is from the normal period to peak period, the additional amount will need to be paid by the guest.
•If the updated price after the rescheduling is lower than the original price, such as change from the peak period to the normal period, the difference will not be refunded.

If the guest is under the above bad weather condition and would like to proceed with their rescheduling, please contact the Lunghome CS in written form (either email or Whatsapp) within working hours on your departure date. All late notice will not be accepted and will be considered as abandonment of the booking.

In case of any dispute, Lunghome reserves the right of final decision.